Dear friends,
Christian belief is a gym for radical humility. At its best, faith stretches our capacity for complexity, charity, and careful listening in a time of polarization and culture war.
What follows is a table of results that someone left in the text.
<<<
## Relaxed crystal structures (computed, ±0.03 eV per atom)

Fe4OF7
Space group P2_1 (No. 4), 24 atoms in the conventional cell
Cell: a = 7.930 Å, b = 4.665 Å, c = 7.967 Å, β = 108.19 °
Fe ×2 at 0.0801 0.4914 0.1934; neighbours 5 F at 1.99–2.18 Å, 1 O at 2.02 Å
Fe ×2 at 0.8104 0.4987 0.4312; neighbours 6 F at 2.00–2.09 Å
Fe ×2 at 0.3099 0.4749 0.9553; neighbours 1 O at 1.80 Å, 5 F at 1.97–2.08 Å
Fe ×2 at 0.5635 0.5213 0.6920; neighbours 1 O at 1.92 Å, 5 F at 2.01–2.21 Å
O ×2 at 0.7057 0.8054 0.8465; neighbours 3 Fe at 1.80–2.02 Å
F ×2 at 0.2184 0.8040 0.3462; neighbours 3 Fe at 1.99–2.11 Å
F ×2 at 0.4765 0.7896 0.0808; neighbours 3 Fe at 2.00–2.21 Å
F ×2 at 0.9576 0.8035 0.5843; neighbours 3 Fe at 2.00–2.09 Å
F ×2 at 0.8476 0.7077 0.2135; neighbours 3 Fe at 1.97–2.15 Å
F ×2 at 0.0991 0.7111 0.9579; neighbours 3 Fe at 2.01–2.18 Å
F ×2 at 0.5844 0.7057 0.4534; neighbours 3 Fe at 2.01–2.14 Å
F ×2 at 0.3243 0.6867 0.7310; neighbours 3 Fe at 2.02–2.16 Å
Volume 140.0 Å³ per formula unit, formation energy -28.12 eV per formula unit

FeOF
Space group Pm (No. 6), 36 atoms in the conventional cell
Cell: a = 9.222 Å, b = 3.024 Å, c = 13.833 Å, β = 90.17 °
Fe ×1 at 0.0025 0.0000 0.0013; neighbours 4 O at 1.96 Å, 2 F at 2.05 Å
Fe ×1 at 0.4964 0.0000 0.0083; neighbours 3 O at 1.90 Å, 3 F at 2.05–2.07 Å
Fe ×1 at 0.2812 0.5000 0.1683; neighbours 3 O at 1.86–1.90 Å, 3 F at 2.07–2.18 Å
Fe ×1 at 0.7496 0.5000 0.1486; neighbours 3 O at 1.84–1.89 Å, 3 F at 2.15 Å
Fe ×1 at 0.0058 0.0000 0.3374; neighbours 1 O at 1.83 Å, 5 F at 1.98 Å
Fe ×1 at 0.4894 0.0000 0.3397; neighbours 3 O at 1.90 Å, 3 F at 2.04–2.09 Å
Fe ×1 at 0.7538 0.5000 0.5204; neighbours 3 O at 1.87 Å, 3 F at 2.12–2.19 Å
Fe ×1 at 0.2470 0.5000 0.4878; neighbours 3 O at 1.88–1.94 Å, 3 F at 2.02–2.06 Å
Fe ×1 at 0.9908 0.0000 0.6752; neighbours 4 O at 1.91–1.98 Å, 2 F at 2.13 Å
Fe ×1 at 0.5115 0.0000 0.6656; neighbours 3 O at 1.87–1.91 Å, 3 F at 2.06–2.08 Å
Fe ×1 at 0.2221 0.5000 0.8313; neighbours 3 O at 1.87–1.89 Å, 3 F at 2.12 Å
Fe ×1 at 0.7432 0.5000 0.8184; neighbours 3 O at 1.87–1.90 Å, 3 F at 2.07–2.09 Å
O ×1 at 0.3985 0.5000 0.0596; neighbours 3 Fe at 1.86–1.90 Å
O ×1 at 0.9081 0.5000 0.0678; neighbours 3 Fe at 1.84–1.97 Å
O ×1 at 0.6493 0.0000 0.1009; neighbours 3 Fe at 1.89 Å
O ×1 at 0.3543 0.0000 0.2358; neighbours 3 Fe at 1.90 Å
O ×1 at 0.4088 0.5000 0.4051; neighbours 3 Fe at 1.88–1.91 Å
O ×1 at 0.1479 0.0000 0.4296; neighbours 3 Fe at 1.83–1.94 Å
O ×1 at 0.8561 0.0000 0.5638; neighbours 3 Fe at 1.88–1.98 Å
O ×1 at 0.5886 0.5000 0.5986; neighbours 3 Fe at 1.87–1.91 Å
O ×1 at 0.8992 0.5000 0.7326; neighbours 3 Fe at 1.87–1.91 Å
O ×1 at 0.1507 0.0000 0.7642; neighbours 3 Fe at 1.89–1.92 Å
O ×1 at 0.6432 0.0000 0.7690; neighbours 3 Fe at 1.87–1.90 Å
O ×1 at 0.0999 0.5000 0.9388; neighbours 3 Fe at 1.87–1.96 Å
F ×1 at 0.1552 0.0000 0.1105; neighbours 3 Fe at 2.06 Å
F ×1 at 0.8518 0.0000 0.2370; neighbours 3 Fe at 1.98–2.16 Å
F ×1 at 0.0937 0.5000 0.2645; neighbours 3 Fe at 1.99–2.18 Å
F ×1 at 0.6088 0.5000 0.2717; neighbours 3 Fe at 2.09–2.15 Å
F ×1 at 0.8973 0.5000 0.3942; neighbours 3 Fe at 1.98–2.19 Å
F ×1 at 0.6624 0.0000 0.4317; neighbours 3 Fe at 2.04–2.12 Å
F ×1 at 0.3380 0.0000 0.5686; neighbours 3 Fe at 2.06–2.08 Å
F ×1 at 0.1025 0.5000 0.5971; neighbours 3 Fe at 2.02–2.13 Å
F ×1 at 0.3950 0.5000 0.7304; neighbours 3 Fe at 2.06–2.12 Å
F ×1 at 0.3564 0.0000 0.8931; neighbours 3 Fe at 2.05–2.13 Å
F ×1 at 0.8403 0.0000 0.8998; neighbours 3 Fe at 2.05–2.09 Å
>>>
Back to the text.
Consider some pillar beliefs of the Christian faith.
God is Trinity or three-in-one. But Christians have had endless debates about what this means and how the divine persons relate, remaining distinct “persons” but not three different “gods.” Some Christians have condemned other Christians over differences of Trinitarian opinion and vocabulary. But who could claim to dissect the inner nature of God?
Jesus is the Incarnation of God, the God-human. But Christians have had endless debates over what this means and how the two (“natures”? “persons”? “hypostases”?) relate without destroying each other. Whole Christian churches and cultures have divided over this question, all certain they are right and the other wrong.
The bread and cup are the ultimate meal Jesus gave to every Christian. But do they “become” Jesus? “Represent” Jesus? “Memorialize” Jesus? Billions of Christians refuse to sit and eat at Jesus’s table together over these questions.
The Bible is God’s word. But does it have 66 books (the Protestant Bible), 73 books (the Roman Catholic Bible), or 81 books (the Ethiopian Orthodox Bible)? Is it “inerrant,” “infallible,” “inspired,” “sufficient,” “God’s gift,” or something else? Christians police one another, lose livelihoods, and get kicked out of community over this debate.
The Holy Spirit lives in believers. But is speaking in tongues a necessary proof of salvation? An optional gift? An outdated grace? The work of demons?
What we believe matters. It matters greatly and can profoundly affect how we live.
But the simple observations above offer a profound lesson in radical humility: billions of Christians fiercely disagree with other Christians over the very basics of their own faith — to say nothing of others of other faiths!
-- numbers from a calculation --
## Crystal structures of MgMn2O4 (computed, machine-learned potential, ±5 kJ/mol)

1) I4_1/amd, 75.2 Å³ per formula unit, relative energy 0.0 kJ/mol
   Mg: 4 O at 1.97 Å
   Mn: 6 O at 1.93–2.26 Å
   O: 3 Mn at 1.93–2.26 Å, 1 Mg at 1.97 Å

2) P2_1/m, 75.5 Å³ per formula unit, relative energy 78.6 kJ/mol
   Mg: 6 O at 2.04–2.25 Å
   Mn: 6 O at 1.88–2.44 Å, 0 to 2 Mn at 2.76 Å
   O: 3 Mn at 1.88–2.44 Å, 1 to 2 Mg at 2.04–2.25 Å

3) P1, 74.1 Å³ per formula unit, relative energy 15.9 kJ/mol
   Mg: 4 to 6 O at 1.96–2.08 Å
   Mn: 4 to 6 O at 1.85–2.25 Å
   O: 2 to 4 Mn at 1.85–2.25 Å, 0 to 2 Mg at 1.96–2.08 Å

4) P2_1, 68.7 Å³ per formula unit, relative energy 31.2 kJ/mol
   Mg: 6 O at 2.02–2.30 Å
   Mn: 6 O at 1.89–2.48 Å
   O: 2 to 4 Mn at 1.89–2.48 Å, 1 to 2 Mg at 2.02–2.30 Å

## Crystal structures of MgMn2O5

1) Cmcm, 96.6 Å³ per formula unit, energy above the lowest 0.0 kJ/mol
   Mg: 6 O at 1.96–2.32 Å
   Mn: 5 O at 1.67–1.95 Å
   O: 2 Mn at 1.88 Å, 2 Mg at 2.07 Å
   O: 3 Mn at 1.89–1.95 Å, 1 Mg at 2.32 Å
   O: 1 Mn at 1.67 Å, 1 Mg at 1.96 Å
2) Pmmn, 87.2 Å³ per formula unit, energy above the lowest 0.7 kJ/mol
   Mg: 8 O at 2.22–2.49 Å
   Mn: 5 O at 1.71–1.97 Å
   O: 2 Mn at 1.83 Å, 2 Mg at 2.22 Å
   O: 3 Mn at 1.84–1.97 Å, 1 Mg at 2.49 Å
   O: 1 Mn at 1.71 Å, 2 Mg at 2.32 Å

## Crystal structures of MgMn2P2O8 (±2 kcal/mol)

a) P1, 162.1 Å³ per formula unit, relative energy 1.5 kcal/mol; a = 4.880 Å, b = 4.978 Å, c = 7.639 Å, α = 92.9 °, β = 96.0 °, γ = 117.9 °
   Mg: 5 O at 1.94–2.13 Å
   Mn: 5 O at 2.03–2.27 Å
   P: 4 O at 1.51–1.55 Å
   O: 1 P at 1.51–1.55 Å, 0 to 2 Mn at 2.03–2.27 Å, 0 to 1 Mg at 1.94–2.13 Å
b) P-1, 154.6 Å³ per formula unit, relative energy 0.0 kcal/mol; a = 4.742 Å, b = 5.498 Å, c = 6.307 Å, α = 89.7 °, β = 83.9 °, γ = 71.1 °
   Mg: 6 O at 1.98–2.27 Å
   Mn: 5 O at 2.09–2.22 Å
   P: 4 O at 1.53 Å
   O: 1 P at 1.53 Å, 0 to 1 Mg at 1.98–2.27 Å, 1 to 2 Mn at 2.09–2.22 Å
c) C2/c, 148.9 Å³ per formula unit, relative energy 0.7 kcal/mol; a = 15.852 Å, b = 4.899 Å, c = 17.023 Å, β = 115.7 °
   Mg: 5 O at 2.07–2.16 Å
   Mn: 4 to 6 O at 1.99–2.66 Å
   P: 4 O at 1.52–1.56 Å
   O: 1 P at 1.52–1.56 Å, 0 to 2 Mg at 2.07–2.16 Å, 0 to 2 Mn at 1.99–2.66 Å
I believe — deeply and passionately. I’ve devoted many years of my life to rigorous study and practice. I have a PhD in Theological Ethics and remain a passionate follower of Jesus.
But the first and last lesson Christian belief has taught me is humility. We know less than we think, and we have more to learn from others than we often admit.
The page is interrupted here by simulation data:
<<<
# Crystal structures (calculated, ±0.05 eV/atom)

KYH4C4O9
Space group P1 (No. 1), 19 atoms in the conventional cell
Cell: a = 6.313 Å, b = 6.536 Å, c = 6.838 Å, α = 108.87 °, β = 112.22 °, γ = 103.13 °
K ×1; neighbours 8 O at 2.53–3.36 Å
Y ×1; neighbours 8 O at 2.28–2.47 Å
H ×1; neighbours 1 C at 1.10 Å
H ×1; neighbours 1 C at 1.10 Å
H ×1; neighbours 1 C at 1.09 Å
H ×1; neighbours 1 C at 1.10 Å
C ×1; neighbours 1 H at 1.10 Å, 2 O at 1.25 Å
C ×1; neighbours 1 H at 1.10 Å, 2 O at 1.25 Å
C ×1; neighbours 1 H at 1.09 Å, 2 O at 1.26 Å
C ×1; neighbours 1 H at 1.10 Å, 2 O at 1.26 Å
O ×1; neighbours 1 C at 1.25 Å, 1 Y at 2.39 Å, 1 K at 3.36 Å
O ×1; neighbours 1 C at 1.26 Å, 1 Y at 2.37 Å, 1 K at 2.87 Å
O ×1; neighbours 1 C at 1.26 Å, 1 Y at 2.28 Å, 1 K at 2.95 Å
O ×1; neighbours 1 C at 1.25 Å, 1 Y at 2.31 Å, 1 K at 2.73 Å
O ×1; neighbours 1 C at 1.26 Å, 1 Y at 2.30 Å, 1 K at 2.81 Å
O ×1; neighbours 1 C at 1.26 Å, 1 K at 2.65 Å
O ×1; neighbours 1 C at 1.26 Å, 1 Y at 2.42 Å, 1 K at 2.68 Å
O ×1; neighbours 1 C at 1.26 Å, 1 Y at 2.38 Å, 1 K at 2.53 Å
O ×1; neighbours 1 Y at 2.47 Å
Volume 226.6 Å³ per formula unit, formation energy -1.342 eV/atom

LaH4C4NO8
Space group P2_1/c (No. 14), 72 atoms in the conventional cell
Cell: a = 5.555 Å, b = 15.671 Å, c = 8.778 Å, β = 90.14 °
La ×4; neighbours 10 O at 2.49–3.08 Å
H ×4; neighbours 1 N at 1.02 Å
H ×4; neighbours 1 N at 1.03 Å
H ×4; neighbours 1 N at 1.03 Å
H ×4; neighbours 1 N at 1.03 Å
C ×4; neighbours 2 O at 1.25 Å, 1 C at 1.55 Å
C ×4; neighbours 2 O at 1.25 Å, 1 C at 1.55 Å
C ×4; neighbours 2 O at 1.24–1.26 Å, 1 C at 1.53 Å
C ×4; neighbours 2 O at 1.25 Å, 1 C at 1.55 Å
N ×4; neighbours 4 H at 1.02 Å
O ×4; neighbours 1 C at 1.26 Å, 1 La at 2.53 Å
O ×4; neighbours 1 C at 1.24 Å, 2 La at 2.59–3.08 Å
O ×4; neighbours 1 C at 1.26 Å, 1 La at 2.54 Å
O ×4; neighbours 1 C at 1.25 Å, 1 La at 2.54 Å
O ×4; neighbours 1 C at 1.25 Å, 1 La at 2.51 Å
O ×4; neighbours 1 C at 1.26 Å, 2 La at 2.60–2.63 Å
O ×4; neighbours 1 C at 1.25 Å, 1 La at 2.64 Å
O ×4; neighbours 1 C at 1.25 Å, 1 La at 2.49 Å
Volume 191.0 Å³ per formula unit, formation energy -1.486 eV/atom

Na2LaH2C5O11
Space group P2_1/c (No. 14), 84 atoms in the conventional cell
Cell: a = 7.804 Å, b = 11.671 Å, c = 12.974 Å, β = 115.31 °
Na ×4; neighbours 6 O at 2.27–2.71 Å
Na ×4; neighbours 6 O at 2.29–2.56 Å
La ×4; neighbours 10 O at 2.54–2.69 Å
H ×4; neighbours 1 O at 0.97 Å
H ×4; neighbours 1 O at 0.97 Å
C ×4; neighbours 2 O at 1.24–1.26 Å, 1 C at 1.56 Å
C ×4; neighbours 2 O at 1.25 Å, 1 C at 1.55 Å
C ×4; neighbours 2 O at 1.25 Å, 1 C at 1.55 Å
C ×4; neighbours 2 O at 1.25 Å, 1 C at 1.54 Å
C ×4; neighbours 2 O at 1.25 Å, 1 C at 1.54 Å
O ×4; neighbours 1 C at 1.24 Å, 1 La at 2.54 Å
O ×4; neighbours 1 C at 1.26 Å, 2 Na at 2.37–2.71 Å, 1 La at 2.57 Å
O ×4; neighbours 1 C at 1.25 Å, 1 La at 2.54 Å
O ×4; neighbours 1 C at 1.25 Å, 2 Na at 2.47–2.51 Å, 1 La at 2.69 Å
O ×4; neighbours 1 C at 1.26 Å, 2 Na at 2.48–2.55 Å, 1 La at 2.60 Å
O ×4; neighbours 1 C at 1.25 Å, 1 La at 2.55 Å
O ×4; neighbours 1 C at 1.25 Å, 1 Na at 2.27 Å, 1 La at 2.54 Å
O ×4; neighbours 1 C at 1.25 Å, 1 Na at 2.29 Å, 1 La at 2.55 Å
O ×4; neighbours 1 C at 1.25 Å, 1 Na at 2.30 Å, 1 La at 2.64 Å
O ×4; neighbours 1 C at 1.25 Å, 1 Na at 2.30 Å, 1 La at 2.68 Å
O ×4; neighbours 2 H at 0.97 Å, 2 Na at 2.33–2.56 Å
Volume 267.1 Å³ per formula unit, formation energy -1.787 eV/atom

LaH3C3O6
Space group R3m (No. 160), 39 atoms in the conventional cell
Cell: a = 10.690 Å, c = 4.126 Å
>>>
Listening is the most radical act of true faith. It marries confidence in one’s own belief and willingness to learn from others. The ear is the icon of the humble believer.
As the Sage taught, “When pride comes, then comes disgrace, but with humility comes wisdom… Humility is the fear of the Lord; its wages are riches and honor and life” (Proverbs 11:2; 22:4).